/*
## Crystal structure (computed, ±1.2 kcal/mol per atom)

### SmIn
Space group Pm-3m (No. 221), 2 atoms in the conventional cell
Cell: a = 3.787 Å
Sm ×1 at 0.5000 0.5000 0.5000; neighbours 8 In at 3.28 Å, 6 Sm at 3.79 Å
In ×1 at 0.0000 0.0000 0.0000; neighbours 8 Sm at 3.28 Å
Volume 54.3 Å³ per formula unit, formation energy -29 kcal/mol
Same arrangement of atoms: HoP, ReC, CrN, YAl


Crystal structures (computed, machine-learned potential, ±0.03 eV per atom)

### CoBiAsO5
Space group P-1 (No. 2), 16 atoms in the conventional cell
Cell: a = 5.231 Å, b = 6.763 Å, c = 6.825 Å, α = 110.29 °, β = 108.45 °, γ = 95.80 °
Co ×2 at 0.6695 0.6329 0.2731; neighbours 6 O at 2.04–2.20 Å
Bi ×2 at 0.9134 0.2392 0.9737; neighbours 5 O at 2.09–2.39 Å
As ×2 at 0.3456 0.8167 0.6135; neighbours 4 O at 1.67–1.70 Å
O ×2 at 0.6358 0.7576 0.5801; neighbours 1 As at 1.67 Å, 1 Co at 2.04 Å
O ×2 at 0.0867 0.7796 0.3720; neighbours 1 As at 1.69 Å, 1 Co at 2.09 Å, 1 Bi at 2.32 Å
O ×2 at 0.2689 0.5038 0.0472; neighbours 2 Co at 2.04–2.20 Å, 2 Bi at 2.09–2.24 Å
O ×2 at 0.4248 0.0812 0.7939; neighbours 1 As at 1.70 Å, 1 Co at 2.20 Å, 1 Bi at 2.39 Å
O ×2 at 0.2268 0.6559 0.7235; neighbours 1 As at 1.69 Å, 1 Co at 2.08 Å, 1 Bi at 2.31 Å
Volume 104.4 Å³ per formula unit, formation energy -11.52 eV per formula unit

### CuFeBi2As2O12
Space group P-1 (No. 2), 18 atoms in the conventional cell
Cell: a = 4.426 Å, b = 6.165 Å, c = 8.828 Å, α = 92.14 °, β = 101.63 °, γ = 100.24 °
Fe ×1 at 0.0000 0.0000 0.0000; neighbours 6 O at 1.78–1.89 Å
Cu ×1 at 0.0000 0.5000 0.0000; neighbours 6 O at 1.88–2.44 Å
Bi ×2 at 0.8296 0.6895 0.5997; neighbours 8 O at 2.12–2.90 Å
As ×2 at 0.5195 0.8209 0.2143; neighbours 4 O at 1.66–1.70 Å
O ×2 at 0.2675 0.5745 0.1962; neighbours 1 As at 1.70 Å, 1 Cu at 1.88 Å, 1 Bi at 2.52 Å
O ×2 at 0.7361 0.7857 0.0811; neighbours 1 As at 1.69 Å, 1 Fe at 1.87 Å, 1 Cu at 2.44 Å
O ×2 at 0.7558 0.8863 0.3882; neighbours 1 As at 1.66 Å, 2 Bi at 2.26–2.90 Å
O ×2 at 0.1331 0.7727 0.9231; neighbours 1 Fe at 1.78 Å, 1 Cu at 1.88 Å, 1 Bi at 2.88 Å
O ×2 at 0.7041 0.3953 0.4503; neighbours 3 Bi at 2.12–2.34 Å
O ×2 at 0.3110 0.0273 0.1849; neighbours 1 As at 1.70 Å, 1 Fe at 1.89 Å, 1 Bi at 2.77 Å
Volume 231.6 Å³ per formula unit, formation energy -20.83 eV per formula unit

### MgBiAsO5
Space group P2_12_12_1 (No. 19), 32 atoms in the conventional cell
Cell: a = 7.075 Å, b = 7.893 Å, c = 8.741 Å
Mg ×4 at 0.0938 0.2320 0.4456; neighbours 5 O at 1.96–2.12 Å
Bi ×4 at 0.1467 0.4879 0.8302; neighbours 5 O at 2.04–2.62 Å
As ×4 at 0.6573 0.3860 0.9202; neighbours 4 O at 1.66–1.68 Å
O ×4 at 0.4637 0.5082 0.9043; neighbours 1 As at 1.68 Å, 1 Mg at 2.12 Å, 1 Bi at 2.34 Å
O ×4 at 0.8453 0.5154 0.9383; neighbours 1 As at 1.68 Å, 1 Mg at 2.03 Å, 1 Bi at 2.34 Å
O ×4 at 0.6365 0.2708 0.0812; neighbours 1 As at 1.68 Å, 1 Bi at 2.18 Å
O ×4 at 0.6899 0.2668 0.7662; neighbours 1 As at 1.66 Å, 1 Mg at 1.97 Å, 1 Bi at 2.62 Å
O ×4 at 0.3371 0.3442 0.5068; neighbours 2 Mg at 1.96–2.01 Å, 1 Bi at 2.04 Å
Volume 122.0 Å³ per formula unit, formation energy -14.69 eV per formula unit

---

### MgBi12AsO20
Space group P1 (No. 1), 34 atoms in the conventional cell
Cell: a = 8.897 Å, b = 8.906 Å, c = 9.112 Å, α = 108.67 °, β = 110.34 °, γ = 108.33 °
Mg ×1 at 0.9873 0.3983 0.9970; neighbours 5 O at 1.95–2.08 Å
Bi ×1 at 0.1330 0.8568 0.6355; neighbours 5 O at 2.15–2.87 Å
Bi ×1 at 0.5238 0.3191 0.2077; neighbours 3 O at 2.08–2.13 Å
Bi ×1 at 0.8413 0.6482 0.1656; neighbours 5 O at 2.11–2.91 Å
*/

Which lines before this have "Cell" in them? List them unchanged.

Cell: a = 3.787 Å
Cell: a = 5.231 Å, b = 6.763 Å, c = 6.825 Å, α = 110.29 °, β = 108.45 °, γ = 95.80 °
Cell: a = 4.426 Å, b = 6.165 Å, c = 8.828 Å, α = 92.14 °, β = 101.63 °, γ = 100.24 °
Cell: a = 7.075 Å, b = 7.893 Å, c = 8.741 Å
Cell: a = 8.897 Å, b = 8.906 Å, c = 9.112 Å, α = 108.67 °, β = 110.34 °, γ = 108.33 °